[Data]
~~~
**Conformers, calculated (isolated molecules, atoms numbered as in the SMILES, hydrogens last, from a machine-learned potential, ±0.004 eV)**

**NC(=O)N(C(=O)O)c1ccco1**

{"conformer": "1", "shape": "H13-N1-C2-O3 -176°; N1-C2-N4-C5 179°; C2-N4-C5-O6 -179°; N4-C5-O7-H15 -1°; C2-N4-C8-C9 -88°; hydrogen bond O7-H···O3 1.61 Å", "delta_e_ev": 0.000}
{"conformer": "2", "shape": "H13-N1-C2-O3 178°; N1-C2-N4-C5 4°; C2-N4-C5-O6 -4°; N4-C5-O7-H15 -180°; C2-N4-C8-C9 89°; hydrogen bond N1-H···O6 1.88 Å", "delta_e_ev": 0.085}
{"conformer": "3", "shape": "H13-N1-C2-O3 -177°; N1-C2-N4-C5 -2°; C2-N4-C5-O6 -1°; N4-C5-O7-H15 -4°; C2-N4-C8-C9 -99°; hydrogen bond N1-H···O6 1.87 Å", "delta_e_ev": 0.165}

**NC(=O)N(C(=O)O)c1cccs1**

{"conformer": "1", "shape": "H13-N1-C2-O3 177°; N1-C2-N4-C5 -179°; C2-N4-C5-O6 179°; N4-C5-O7-H15 0°; C2-N4-C8-C9 86°; hydrogen bond O7-H···O3 1.61 Å", "delta_e_ev": 0.000}
{"conformer": "2", "shape": "H13-N1-C2-O3 3°; N1-C2-N4-C5 4°; C2-N4-C5-O6 -2°; N4-C5-O7-H15 -179°; C2-N4-C8-C9 91°; hydrogen bond N1-H···O6 1.87 Å", "delta_e_ev": 0.113}
{"conformer": "3", "shape": "H13-N1-C2-O3 0°; N1-C2-N4-C5 0°; C2-N4-C5-O6 1°; N4-C5-O7-H15 2°; C2-N4-C8-C9 95°; hydrogen bond N1-H···O6 1.86 Å", "delta_e_ev": 0.167}
{"conformer": "4", "shape": "H13-N1-C2-O3 -6°; N1-C2-N4-C5 -2°; C2-N4-C5-O6 177°; N4-C5-O7-H15 180°; C2-N4-C8-C9 92°", "delta_e_ev": 0.327}

**NC(=O)N(CCl)C(=O)O**

{"conformer": "1", "shape": "H10-N1-C2-O3 -9°; N1-C2-N4-C5 7°; C2-N4-C5-Cl6 -77°; C2-N4-C7-O8 175°; N4-C7-O9-H14 -2°; hydrogen bond O9-H···O3 1.61 Å", "delta_e_ev": 0.000}
{"conformer": "2", "shape": "H10-N1-C2-O3 -2°; N1-C2-N4-C5 -175°; C2-N4-C5-Cl6 91°; C2-N4-C7-O8 4°; N4-C7-O9-H14 180°; hydrogen bond N1-H···O8 1.87 Å", "delta_e_ev": 0.018}
{"conformer": "3", "shape": "H10-N1-C2-O3 179°; N1-C2-N4-C5 -173°; C2-N4-C5-Cl6 88°; C2-N4-C7-O8 -175°; N4-C7-O9-H14 179°", "delta_e_ev": 0.184}
{"conformer": "4", "shape": "H10-N1-C2-O3 -154°; N1-C2-N4-C5 27°; C2-N4-C5-Cl6 -87°; C2-N4-C7-O8 -173°; N4-C7-O9-H14 180°", "delta_e_ev": 0.310}

**NC(=O)N(N)C(=O)O**

{"conformer": "1", "shape": "H9-N1-C2-O3 1°; N1-C2-N4-N5 0°; C2-N4-N5-H11 124°; C2-N4-C6-O7 -180°; N4-C6-O8-H13 0°; hydrogen bond O8-H···O3 1.62 Å", "delta_e_ev": 0.000}
{"conformer": "2", "shape": "H9-N1-C2-O3 -180°; N1-C2-N4-N5 180°; C2-N4-N5-H11 55°; C2-N4-C6-O7 1°; N4-C6-O8-H13 0°; hydrogen bond N1-H···O7 1.89 Å", "delta_e_ev": 0.066}
{"conformer": "3", "shape": "H9-N1-C2-O3 -179°; N1-C2-N4-N5 180°; C2-N4-N5-H11 -56°; C2-N4-C6-O7 0°; N4-C6-O8-H13 180°; hydrogen bond N1-H···O7 1.87 Å", "delta_e_ev": 0.251}

**NC(=O)N(O)C(=O)O**

{"conformer": "1", "shape": "H9-N1-C2-O3 179°; N1-C2-N4-O5 2°; C2-N4-O5-H11 175°; C2-N4-C6-O7 -175°; N4-C6-O8-H12 -2°; hydrogen bond O5-H···O7 1.91 Å; hydrogen bond O8-H···O3 1.67 Å", "delta_e_ev": 0.000}
{"conformer": "2", "shape": "H9-N1-C2-O3 172°; N1-C2-N4-O5 177°; C2-N4-O5-H11 -1°; C2-N4-C6-O7 -25°; N4-C6-O8-H12 -5°; hydrogen bond N1-H···O7 1.95 Å; hydrogen bond O5-H···O3 1.83 Å; hydrogen bond O8-H···O5 1.92 Å", "delta_e_ev": 0.103}
{"conformer": "3", "shape": "H9-N1-C2-O3 0°; N1-C2-N4-O5 180°; C2-N4-O5-H11 0°; C2-N4-C6-O7 0°; N4-C6-O8-H12 -180°; hydrogen bond N1-H···O7 1.93 Å; hydrogen bond O5-H···O3 1.86 Å", "delta_e_ev": 0.151}

**NCN(B(O)O)C(=O)O**

{"conformer": "1", "shape": "H10-N1-C2-N3 68°; N1-C2-N3-B4 -124°; C2-N3-B4-O5 8°; N3-B4-O5-H14 -180°; N3-B4-O6-H15 3°; hydrogen bond O6-H···O8 1.80 Å; hydrogen bond O9-H···N1 1.77 Å", "delta_e_ev": 0.000}
~~~

[Task]
One line further up contains "(isolated molecules,". Quote it in full.

[Answer]
**Conformers, calculated (isolated molecules, atoms numbered as in the SMILES, hydrogens last, from a machine-learned potential, ±0.004 eV)**

Bonus Homework: A Network Snarf Tool

Due date: May. 6, 2019 8 am

This is a bonus homework for extra credit. It counts toward the 50% homework course credit, as much as other homeworks. However if you already completed the previous 6 assignments successfully, doing this one will not provide any further credit toward the course grade.

Using our experience with raw packet reception from Homework 6, we build a tool for automatically extracting documents from overheard network traffic.

Basic libpcap setup

For reproducibility, we will capture data with tcpdump into a file, then replay that data using our tool. First, we record a trace:

tcpdump -s 0 -i interface -w file.dat

Then, using the tool you are building, we analyze the trace:

./hw7 -i file.dat --local-ip

tcpdump uses libpcap to capture, store and replay packets, so we'll use that too. The --local-ip parameter specifies the IP address of the local host in the trace. When run with no other parameters, have hw7 output simple statistics about the file: for each remote IP address, the number of packets and bytes, sent and received, as well as total number of packets and bytes, sent and received.

TCP stream reassembly

When run like this:

./hw7 -i file.dat -r

your program should produce, in a subdirectory called "tcpstreams", all of the complete TCP streams present in the trace. Do not write out streams that do not contain all the necessary packets, from SYN to FIN. Name the streams by their TCP flow identifier.

Application level analysis

The intent of this program is to extract interesting data from the packet capture. To do this, we need to go deeper than the transport layer.

images from HTTP

Given the parameter "--images", automatically extract any images from HTTP transfers. Store all images from the trace in a subdirectory called images. Name them by their URL, thus:

hostnames from DNS

Given the parameter "--dns", return a list of of hostnames for which a DNS lookup request was captured. You may find the template code from the DNS homework handy in decoding the DNS names in such packets. DNS is using UDP on port 53.

emails from SMTP

This one is a bit of a stretch on a client host, but let's not restrict ourselves to life in a virtual machine. Given the parameter "--email", output all captured emails in in a subdirectory named "email". SMTP uses port 25. Name the files by date, originator, recipient thus:

This is using yyyyMMddhhmm date format. Use a different date format if you prefer. To test this, you will need to generate some plaintext SMTP traffic. Your homework 1 solution may be handy for this.

passwords from text

Finally, given the "--passwords" command line argument, your tool should output the 30 bytes immediately before and 30 bytes immediately after the word "password" or "passwd", or "secret", in any capitalization, in any TCP flow. You will want to use the regular expression functionality in regex.h (libc) for this: 


Turn in your homework using this Github Classroom link.  As always, double check using a fresh clone, to make sure that you've pushed all the necessary files so that the command "make" in the turn-in folder produces an executable named "hw7", that performs the functions described above.